87 Summer, 515 AV
10th Bell, Morning
10th Bell, Morning
After a full day of heavy rain on the 86th, the ground was still a bit soggy and Dravite decided to let his wives sleep in while he sat just beyond the entrance to the tent, meditating with eyes closed. Endrykas was starting to pack up in order to make the trip to the fall grounds down near the coast. He often wondered why the city chose to camp near the sea during the colder seasons, when icy winds would blow in from the ocean off the coast and stir up the large herds that grazed around the city. For now though, he was attempting to clear his mind and slip into a trance that would enable him to traverse the web and search ahead to see what the road to the fall grounds looked like.
Once a part of the web, Dravite was free to move about faster than his limbs would ever be able to carry him and spotted the first of the Opal caravans getting a good head start. Circling back, he noticed some of the smaller, outer camps packing up and thought it best if he chose to leave during the day while the weather was fine instead of leaving it till too late like they had done in the spring. When he returned to camp, Dravite remained in the web, focusing his energy to the centre of his chest where he held to fingers that he would use to concentrate on the area he wanted his djed to pool. With well-practiced hands, the horse lord spun his djed into tightly woven strands he used to infuse and dress the pavilion's horse drawn wagon with. The Drykas magic would enable the horse to pull the wagon freely and pass over the soft earth underfoot with ease.
He crafted his signature knot when his work was done and set it at the head of the wagon before returning to his physical form to start packing up. Heavy things like cooking pots and pans went into the wagon first, followed by the stack of pelts and the furs he had collected over the season. When that was done, Dravite started taking down some of the smaller tents, carefully winding up the ropes to keep them free of knots. He lifted and carried the heavy wooden stakes across camp to line up in the cart. By the time he had taken down the two smaller tents belonging to him and Pearl, his muscles were aching and begging the man to take a rest.
Belkaia stepped out of the tent to find her husband sitting on the back of the wagon with his legs hanging over the edge, feet hovering a few inches from the ground. "Husband," she greeted him with a small smile.
"Wife," he smiled in return.
The woman moved across camp to join the man, threading her arms about his form in an embrace she didn't usually indulge in, "did you sleep well?"
Unrelated to the article above, simulation data:
Calculated isomers (isolated molecules, 298.15 K, ±0.6 kcal/mol):

**C9H19NO2**

isomer: enthalpy above the lowest of these (kcal/mol)
CC(=O)NC[C@@H](CO)C(C)(C)C: 3.4
CC(C)(C)C[C@@H](CN)CC(=O)O: 0.0
CC(C)[C@@H](CCN)CCC(=O)O: 4.3
COC(=O)C[C@@H](C)CCN(C)C: 21.5
CCC[C@@H](COC(C)=O)N(C)C: 22.0
CC(C)(C)CCCCC[N+](=O)[O-]: 69.8
CC(C)(C)CN(C=O)CCCO: 10.4
CC(C)(C)CC(=N)OCCCO: 20.4

**C10H16O3**

C#CCC[C@@H](C)OC(=O)CCCO: 44.0
CC(C)(C)[C@@H]1COC(=O)[C@H]1[C@@H]1CO1: 29.6
COC(=O)[C@H]1CC[C@H](C(C)=O)CC1: 0.0
C=C[C@@H](CC)OC/C=C/OC(C)=O: 43.0
C=C(C)C[C@@H](CC(C)=O)OC(C)=O: 11.7
"Yes I find the rain quite peaceful," Dravite admitted, "are you feeling all right?"
[numbers from a calculation, not part of this text]
____________
Geometry and vibrations (computed, isolated molecules, Å, at the energy minimum)

O=C(/C=C(\COc1nnon1)OCc1cocn1)CCl, C10H9ClN4O5:

29
O=C(/C=C(\COc1nnon1)OCc1cocn1)CCl
C -0.6424 2.0421 -0.6888
C 0.0725 -3.2907 1.4203
H 2.2640 -0.8367 -0.5339
H 0.0653 -3.9203 2.2914
C -0.7748 -2.3768 -0.3231
Cl 2.9556 1.1879 3.3345
C -1.8591 0.8599 -2.3180
H -0.2432 2.6174 -1.5225
C 0.8775 0.8859 0.9896
H -1.5613 -2.1551 -1.0215
C 0.3461 1.0080 -0.2418
H 0.9504 2.0692 4.2093
H 1.4971 -1.4435 -2.0065
O -1.0684 -3.2237 0.7054
O -2.2855 -0.3418 -3.9764
C 0.5088 -1.9765 -0.1772
N -2.4569 -0.2528 -2.6257
C 1.3081 -1.0389 -1.0163
C 0.5877 1.7712 2.1259
H -0.9241 2.6898 0.1289
O 0.5991 0.1780 -1.2724
O -0.0910 2.7803 2.0958
N -1.5541 0.7516 -4.4105
H 0.8011 0.3510 3.7371
O -1.8518 1.3642 -1.0982
C 1.1832 1.3292 3.4530
N 1.0424 -2.5757 0.9607
N -1.2997 1.4766 -3.4185
H 1.5536 0.0703 1.1995

Vibrational wavenumbers, cm⁻¹: 16, 30, 34, 40, 42, 51, 55, 66, 122, 131, 147, 172, 229, 260, 278, 333, 354, 388, 401, 417, 509, 564, 578, 629, 639, 658, 670, 678, 727, 744, 755, 771, 796, 819, 848, 860, 863, 932, 933, 940, 949, 995, 1007, 1014, 1040, 1052, 1092, 1097, 1114, 1130, 1156, 1211, 1248, 1260, 1267, 1281, 1297, 1327, 1344, 1361, 1374, 1415, 1437, 1471, 1484, 1513, 1520, 1552, 1627, 1631, 1668, 1744, 3075, 3087, 3094, 3136, 3177, 3209, 3212, 3281, 3288
Zero-point energy: 5.500 eV
Entropy at 298.15 K (vibrations below 60 cm^-1 counted as 60): 591.1 J/(mol K)
Rotational constants (GHz): 0.442, 0.208, 0.161

C(=C/c1ccco1)/C=N/c1ccccc1, C13H11NO:

26
C(=C/c1ccco1)/C=N/c1ccccc1
H 4.2171 -0.2866 0.3860
C 1.4670 1.6980 0.4463
H 5.2226 1.7950 -0.4972
H -3.9139 -0.1477 1.0164
H -4.6930 -2.5201 0.0409
N 0.1031 1.7282 0.7970
H 1.8266 -0.3452 1.0043
C -2.9071 -0.2937 0.6463
C -2.7469 -1.5511 -0.0354
H -2.3414 1.5648 1.4224
H 1.4263 3.7609 -0.1038
C 4.1745 1.7671 -0.2364
C -1.7087 -3.1343 -1.1370
H -3.3873 -4.4987 -1.3383
C 3.6077 0.5969 0.2564
C -2.0112 0.6885 0.8809
C 2.0463 2.8799 -0.0187
C -2.9844 -3.5670 -0.9848
H -0.8377 -3.5554 -1.6032
H -0.2114 -0.1300 -0.0730
H 3.8243 3.8240 -0.7446
C 2.2601 0.5574 0.5956
C -0.6156 0.7111 0.4876
C 3.3879 2.9079 -0.3727
O -1.5422 -1.9118 -0.5674
C -3.6628 -2.5380 -0.2677

Vibrational wavenumbers, cm⁻¹: 31, 42, 48, 96, 139, 182, 206, 242, 292, 339, 417, 435, 487, 535, 578, 603, 625, 643, 677, 706, 749, 752, 781, 796, 835, 848, 855, 884, 900, 924, 943, 984, 990, 1001, 1009, 1018, 1034, 1045, 1098, 1102, 1111, 1170, 1185, 1188, 1236, 1240, 1245, 1315, 1318, 1350, 1365, 1428, 1431, 1484, 1518, 1530, 1590, 1626, 1638, 1653, 1677, 3114, 3173, 3179, 3186, 3193, 3195, 3203, 3210, 3260, 3271, 3293
Zero-point energy: 5.607 eV
Entropy at 298.15 K (vibrations below 60 cm^-1 counted as 60): 466.6 J/(mol K)
Rotational constants (GHz): 1.524, 0.256, 0.226

C(=C/c1ccco1)/C=N\c1ccccc1, C13H11NO:

26
C(=C/c1ccco1)/C=N\c1ccccc1
C -1.2520 1.4413 0.3548
C 1.2123 -3.0996 0.6934
H -2.7742 2.3870 -3.7400
C -1.9682 2.1496 -0.6730
C 2.3609 -0.9888 0.4949
H 3.7656 -2.9017 2.9182
C 3.0889 -2.6072 2.1293
H 1.9602 -4.4329 2.1898
H -0.0392 -0.0232 1.1986
H -0.8845 -0.2806 -1.7803
N 0.4866 -1.5200 -0.9852
C -0.5065 0.3181 0.2849
H 0.4353 -3.7692 0.3525
H -2.9375 3.8205 0.3287
H 2.4717 -0.0314 0.0039
C 2.0741 -3.4669 1.7183
O -1.9382 1.7265 -1.9703
C -2.6999 2.5918 -2.6883
C -3.2161 3.5579 -1.8889
H -3.8523 4.3674 -2.1976
C -2.7400 3.2733 -0.5760
H -1.3439 1.9173 1.3233
C -0.2978 -0.5080 -0.8990
H 4.0244 -0.7012 1.8110
C 3.2322 -1.3717 1.5081
C 1.3382 -1.8483 0.0888
____________
Belkaia nodded her head against the man's bare chest as if to nuzzle him, "I'm fine."
"Are you fit to ride?"
"Yes," she assured him before pecking a kiss to his jaw.
Dravite closed the woman's loose hair in his fist and growled playfully, "kiss me."
Belkaia smirked, defiant as ever and lifted her chin, "make me."
The horse lord got down from the wagon and kissed his defiant wife hard on the mouth. He felt Belkaia's fingers fold against his back, peeling a layer of skin away with her nails where she scratched the small of his back. Dravite hissed against the woman's mouth and picked her up to set her down on the tray of the wagon; she folded her legs around his hips and smiled, "you know I'm in charge," Belkaia teased.
"That you are," he grinned and pressed his nose to the soft skin on display in the V of the woman's dress, "is my boy healthy; is he strong?" He sunk down to whisper to the woman's belly as Belkaia arranged his hair away from his face.
<<<
Computed deprotonation enthalpies of CN=C(CCO)c1ccc([N+](=O)[O-])cc1 (isolated molecules, 298.15 K, from a machine-learned potential, ±0.6 kcal/mol)

{"ion_formed": "CN=C(CC[O-])c1ccc([N+](=O)[O-])cc1", "atom": "O", "deprotonation_enthalpy_kcal_per_mol": 357.3}
>>>
(end of the data)
"It's a girl," his wife smiled, "I just know it."
"Then what of my girl; does she have her mother's strength?"
"All of it, my stallion."
The two of them shared in a passionate kiss before Dravite helped Belkaia down from the wagon, "do you need any help today?"
"No my love, save your strength for the ride ahead," Dravite smiled, "wake those boys up and give them breakfast so that I can start taking down the main tent."
"As you wish, my love."